Monday, June 22, 2009

Petrol Sniffing and Dirty Hands (Law 9)

Hey Y'all,

Sorry it has been so long - have been on the road having a great time. Special hello to all in Ayr and St. George. And this week I head off to Gladstone for a show and to speak at a youth conference.

Sorry too about today's topic - pretty much getting back into things with a whack, right?!? well, I got an e-mail today from my mate Ross Harrold. Ross lives in Normanton FNQ where he ministers amongst the indigenous communities up there, and works in the school (where Ross' wife Leigh is principal) in a pastoral/chaplaincy type capacity.

Ross forwarded me an alarming e-mail today and I wanted to share a bit with you. The e-mail came from the Carpentaria Youth Worker, Oliver Wrathall. Be warned that some of the information may be found by some to be distressing. Here's what Oliver wrote:

"I am getting significant feedback from community and Police that sniffing and drug use is increasing amongst youth: specifically, in the age cohort 8 – 13 petrol/solvent use is increasing and in the 13 – 16 age cohort marijuana use is widespread and is being mixed with alcohol use. This confirms my observations.

I think that most sniffing is occurring after school and in the early evening although there is evidence that children who do not attend school are using marijuana during school hours to alleviate ‘boredom’."

Next comes numbers from a calculation. The piece continues afterwards.
=====
## Computed bond lengths and angles (isolated molecules, atoms numbered as in the SMILES, hydrogens last)

### CP(C)C(=O)CCC(=O)c1ccc(F)cc1

| bond | length (Å) |
| --- | --- |
| C1-P2 | 1.840 |
| P2-C3 | 1.829 |
| P2-C4 | 1.853 |
| C4=O5 | 1.215 |
| C4-C6 | 1.520 |
| C6-C7 | 1.516 |
| C7-C8 | 1.515 |
| C8=O9 | 1.217 |
| C8-C10 | 1.490 |
| C10:C11 | 1.397 |
| C11:C12 | 1.385 |
| C12:C13 | 1.386 |
| C13-F14 | 1.339 |
| C13:C15 | 1.383 |
| C15:C16 | 1.389 |
| C16:C10 | 1.395 |

| angle | value (degrees) |
| --- | --- |
| C1-P2-C3 | 101.2 |
| C1-P2-C4 | 100.3 |
| C3-P2-C4 | 97.9 |
| P2-C4-O5 | 121.0 |
| P2-C4-C6 | 118.1 |
| O5-C4-C6 | 120.7 |
| C4-C6-C7 | 111.1 |
| C6-C7-C8 | 111.1 |
| C7-C8-O9 | 120.7 |
| C7-C8-C10 | 118.7 |
| O9-C8-C10 | 120.6 |
| C8-C10-C11 | 118.4 |
| C8-C10-C16 | 122.3 |
| C11-C10-C16 | 119.4 |

### N[C@H](NC(=O)c1cncnn1)S[C@H]1CCC[C@H]2CSCO[C@H]2O1

| bond | length (Å) |
| --- | --- |
| N1-C2 | 1.433 |
| C2-N3 | 1.436 |
| N3-C4 | 1.350 |
| C4=O5 | 1.217 |
| C4-C6 | 1.503 |
| C6:C7 | 1.398 |
| C7:N8 | 1.321 |
| N8:C9 | 1.340 |
| C9:N10 | 1.329 |
| N10:N11 | 1.331 |
| C2-S12 | 1.845 |
| S12-C13 | 1.802 |
| C13-C14 | 1.533 |
| C14-C15 | 1.529 |
| C15-C16 | 1.532 |
| C16-C17 | 1.533 |
| C17-C18 | 1.524 |
| C18-S19 | 1.810 |
| S19-C20 | 1.803 |
| C20-O21 | 1.416 |
| O21-C22 | 1.401 |
| C22-O23 | 1.418 |
| N11:C6 | 1.325 |
| O23-C13 | 1.415 |
| C22-C17 | 1.526 |

| angle | value (degrees) |
| --- | --- |
| N1-C2-N3 | 111.9 |
| N1-C2-S12 | 116.4 |
| N3-C2-S12 | 104.3 |
| C2-N3-C4 | 121.9 |
| N3-C4-O5 | 125.6 |
| N3-C4-C6 | 114.0 |
| O5-C4-C6 | 120.4 |
| C4-C6-C7 | 120.1 |
| C4-C6-N11 | 118.2 |
| C7-C6-N11 | 121.6 |
| C6-C7-N8 | 120.2 |
| C7-N8-C9 | 114.6 |
| N8-C9-N10 | 127.3 |
| C9-N10-N11 | 117.5 |

### N[C@H](NC(=O)c1cncnn1)S[C@@H]1CCC[C@H]2CSCO[C@@H]2O1

| bond | length (Å) |
| --- | --- |
| N1-C2 | 1.432 |
| C2-N3 | 1.440 |
| N3-C4 | 1.344 |
| C4=O5 | 1.221 |
| C4-C6 | 1.504 |
| C6:C7 | 1.399 |
| C7:N8 | 1.321 |
| N8:C9 | 1.341 |
| C9:N10 | 1.328 |
| N10:N11 | 1.333 |
| C2-S12 | 1.857 |
| S12-C13 | 1.808 |
| C13-C14 | 1.533 |
| C14-C15 | 1.531 |
| C15-C16 | 1.533 |
| C16-C17 | 1.532 |
| C17-C18 | 1.526 |
| C18-S19 | 1.806 |
| S19-C20 | 1.803 |
| C20-O21 | 1.413 |
| O21-C22 | 1.408 |
| C22-O23 | 1.401 |
| N11:C6 | 1.324 |
| O23-C13 | 1.417 |
| C22-C17 | 1.519 |

| angle | value (degrees) |
| --- | --- |
| N1-C2-N3 | 111.8 |
| N1-C2-S12 | 111.5 |
| N3-C2-S12 | 111.6 |
| C2-N3-C4 | 123.3 |
| N3-C4-O5 | 125.8 |
| N3-C4-C6 | 114.5 |
| O5-C4-C6 | 119.8 |
| C4-C6-C7 | 120.2 |
| C4-C6-N11 | 118.4 |
| C7-C6-N11 | 121.4 |
| C6-C7-N8 | 120.3 |
| C7-N8-C9 | 114.7 |
| N8-C9-N10 | 127.1 |
| C9-N10-N11 | 117.5 |


**Conformers of C=C(CO)CO/C=C/S(C)(=O)=O (calculated, gas phase, atoms numbered as in the SMILES, hydrogens last, from a machine-learned potential, ±0.4 kJ/mol)**

{"conformer": "1", "shape": "C1-C2-C3-O4 128°; C2-C3-O4-H17 142°; C1-C2-C5-O6 122°; C2-C5-O6-C7 80°; C5-O6-C7-C8 -164°", "energy_above_the_lowest_kj_per_mol": 0.00}
{"conformer": "2", "shape": "C1-C2-C3-O4 -118°; C2-C3-O4-H17 66°; C1-C2-C5-O6 -118°; C2-C5-O6-C7 -177°; C5-O6-C7-C8 0°", "energy_above_the_lowest_kj_per_mol": 0.62}
{"conformer": "3", "shape": "C1-C2-C3-O4 -117°; C2-C3-O4-H17 64°; C1-C2-C5-O6 -113°; C2-C5-O6-C7 -97°; C5-O6-C7-C8 6°", "energy_above_the_lowest_kj_per_mol": 1.90}
{"conformer": "4", "shape": "C1-C2-C3-O4 -120°; C2-C3-O4-H17 64°; C1-C2-C5-O6 -5°; C2-C5-O6-C7 -81°; C5-O6-C7-C8 5°", "energy_above_the_lowest_kj_per_mol": 3.61}
=====
-- end --

He then goes on to outline some programs and interventions he wats to try and implement.

In his e-mail, Ross wrote:

"Hi Everyone,
"This [the e-mail that the exerpt above is from] is from the Council Youth Support officer here in Normanton. I am forwarding it on to you all as a major prayer request for the youth of Normanton. As some of you may be aware Leigh and I are in the process of creating a community hub at the Gulf Christian College and my focus regarding this is to create a Youth Support Team. This Team would run in conjunction with Councils Youth Support Officer numerous Youth events as well as other workshops and support programs. At the moment Oliver is the only person regularly running events to help the Youth in our community and when possible I help out, but with four children, study and School my time is limited and I am not able to help out as much as I would like or as much as is needed.

"So we NEED your help!!!!!

"This is why sending teams to Normanton, even for short term mission trips, is so valuable and important! The opportunities for Christians to make a difference are huge! But the workers are few. So please PRAY FOR US – Myself, Leigh, Oliver and the families and youth of Normanton. It is time for the Church to mobilise and reach out to young people in remote Australia – This is a massive area for Missions.

(numbers from a calculation from elsewhere)
# Calculated conformers of Nc1onc(C(=O)O/C=N\O)c1/C=N/O (isolated molecules, atoms numbered as in the SMILES, hydrogens last, from a machine-learned potential, ±0.1 kcal/mol)

conformer	shape	relative energy (kcal/mol)
1	H16-N1-C2-O3 170°; N4-C5-C6-O7 1°; C5-C6-O8-C9 -180°; C6-O8-C9-N10 -179°; C9-N10-O11-H19 -179°; hydrogen bond N1-H···N14 2.18 Å	0.00
2	H16-N1-C2-O3 -21°; N4-C5-C6-O7 -175°; C5-C6-O8-C9 -178°; C6-O8-C9-N10 -175°; C9-N10-O11-H19 180°; hydrogen bond N1-H···N14 2.23 Å	0.20
3	H16-N1-C2-O3 -170°; N4-C5-C6-O7 180°; C5-C6-O8-C9 179°; C6-O8-C9-N10 180°; C9-N10-O11-H19 0°; hydrogen bond N1-H···N14 2.23 Å	1.24
4	H16-N1-C2-O3 -170°; N4-C5-C6-O7 177°; C5-C6-O8-C9 -171°; C6-O8-C9-N10 69°; C9-N10-O11-H19 -179°; hydrogen bond N1-H···N14 2.23 Å	2.07

These young people need to know there is a future for them and a hope in Jesus Christ. Join with us to serve them and show them the Love of God."

Ross Harrold
0402 254 986

I have been talking and talking and talking to Ross for nearly a year now about taking some of my programs up to Normanton for a week or so. Today, I felt ashamed that I was still talking when this is hitting the fan in Normanton.

How typical of me - us - to get so wound up in myself that I forget what is happening in the ral world. When I do, I talk about it 90% of the time. Sure, deep down I think I really mean what I talk, but talking is convenient.

Whereas action - getting my hands dirty - means I have to get out of my comfort and DO something.

If you have my book, read chapter 9 again: The Law of Dirty Hands. It says simply that really following Jesus means getting our hands dirty. Simple as. as they say, talk is cheap...

Well maybe not if it actually leads to some sort of outcome. Which is what Ross' e-mail did to me today. I want to get up there and take my programs and try and go for a week. I am going to need prayer and finances to do it, but we are going to make it happen. If you want to help support this, e-mail me at and we will set you up.

Better still, do as Mother Theresa did - find your Calcutta. Where is God pulling your heart - where does he want you to go so that you can make a difference. It will probably be easy: you talk about it all the time...

Now, stop talking and get your hands dirty.

Nice to be back.

I am now on Twitter:

Cheers and Peace,

Mark G